Chapter 13

"Okay, hold on!" Martyn turned to Aron. "She told you that her name's Melody. And you told yours was Jack?"

Aron and Robin nodded.

"And," Martyn said. "Three dates? You guys went on three… fucking… dates?"

"Two," Aron murmured.

"You never showed up!" Robin rolled her eyes.

"I was right about the name, wasn't I?" Aron sneered. "Robin."

"Yes," Robin looked unimpressed.

"What?!" Martyn exclaimed. "How come I never knew about this?!"

"You wanna know why?" Aron said. "Because it wasn't a real thing–that's why!"

Robin opened her mouth but failed to utter a word.

"I see," Martyn said. "So, she simply stalked you?"

"No," Aron shook his head. "For a nefarious reason, I tell you."

"Ignore him. He's always like this," Martyn faced Robin.

Calculated reaction thermochemistry (gas phase, 298.15 K, from a machine-learned potential, ±3 kJ/mol)

reaction	heat of reaction (kJ/mol)
C#Cc1cc(Cc2ccccc2)c([N+](=O)[O-])o1 + 3 [H][H] = C#Cc1cc(Cc2ccccc2)c(N)o1 + 2 O	-484
C#Cc1cc(Cc2ccccc2)c([N+](=O)[O-])o1 + [H][H] = C=Cc1cc(Cc2ccccc2)c([N+](=O)[O-])o1	-191
C#Cc1cc(NC(C)=O)c(CC)o1 + [H][H] = C=Cc1cc(NC(C)=O)c(CC)o1	-183
C#Cc1cc(NC(C)=O)c(CC)o1 + ClCl = C#Cc1cc(NC(C)=O)c(C(C)Cl)o1 + Cl	-124
C#Cc1cc(OC(C)=O)c(F)o1 + [H][H] = C=Cc1cc(OC(C)=O)c(F)o1	-187
C#Cc1cc(OC(C)=O)c(F)o1 + C = C#Cc1cc(OC=O)c(F)o1 + CC	45
C#Cc1cc(OC(C)=O)oc1C#C + [H][H] = C#Cc1oc(OC(C)=O)cc1C=C	-181
C#Cc1cc(OC(C)=O)oc1C#C + O[N+](=O)[O-] = C#Cc1oc(OC(C)=O)c([N+](=O)[O-])c1C#C + O	-98
C#Cc1cc(OC)c(C=O)o1 + ClCl = C#Cc1cc(OCCl)c(C=O)o1 + Cl	-127
C#Cc1cc(OC)c(C=O)o1 + OO = C#Cc1cc(OC)c(C(=O)O)o1 + O	-355
C#Cc1cc([N+](=O)[O-])oc1S + ClCl = C#Cc1c(S)oc([N+](=O)[O-])c1Cl + Cl	-96
C#Cc1cc([N+](=O)[O-])oc1S + [H][H] = C=Cc1cc([N+](=O)[O-])oc1S	-178

"It's not that-" Aron said.

"She just wanted to socialize, man!" Martyn shrugged. "You gotta stop scrutinizing everything for heaven's sake," he shook his head.

Robin remained silent.

"Hold on, you didn't recognize her yesterday?" Martyn added. "With the bino-"

"AHH!" Aron yelled as he covered Martyn's mouth.

"Mff!" Martyn appeared alarmed.

"Um, what?" Robin narrowed her eyes.

"Oops!" Martyn laughed nervously after Aron let go of him.

"Martyn, what were you saying?" Robin looked serious.

"Well-uh…" Martyn sounded reluctant. "Aron and I were looking out for survivors last night, and he-uh–kinda saw you through the second-floor window."

Aron slumped on the chair, his hand on his face.

"What?!" Robin glared at Aron.

Aron appeared scared stiff as Robin walked over to him. Before he could move, Robin pinned him down on the seat with her knee resting on his thigh. She began to shift her weight onto him slowly.

"Is that true, Jack?" Robin looked him in the eye.

Aron sat dumbfounded. He gulped.

"I am asking you a question," Robin repeated. "Is what he said true?!"

"Yes," Aron admitted. "It was an accident!"

Robin pressed her knee harder.

"You like–what you saw?"

Aron remained silent. He found it difficult to breathe.

"Is that a yes or a no?" Robin leaned in closer.

"Yes, ma'am!" Aron yelled in confusion.

Robin came to her senses. She gushed as she caught Martyn staring at them in total bewilderment.

"Uh, what am I doing?!" Robin backed away immediately.

"Yeah," Martyn frowned. "What the heck was that?!"

"I'm so sorry!" Robin apologized to Aron. "Are you hurt?"

"Yes," Aron cleared his throat. "I mean no, I'm okay!"

The article is interrupted here by simulation data:
~~~
Acidities, computed (gas phase, 298.15 K, ±2 kJ/mol)

**CC(=O)c1csc(Cc2ccccc2)n1**

{"ion_formed": "[CH2-]C(=O)c1csc(Cc2ccccc2)n1", "atom": "C", "deprotonation_enthalpy_kj_per_mol": 1511}

**CC(=O)c1csc(Cl)n1**

{"ion_formed": "[CH2-]C(=O)c1csc(Cl)n1", "atom": "C", "deprotonation_enthalpy_kj_per_mol": 1494}

**CC(=O)c1csc(F)n1**

{"ion_formed": "[CH2-]C(=O)c1csc(F)n1", "atom": "C", "deprotonation_enthalpy_kj_per_mol": 1496}

**CC(=O)c1csc(N(C)C)n1**

{"ion_formed": "[CH2-]C(=O)c1csc(N(C)C)n1", "atom": "C", "deprotonation_enthalpy_kj_per_mol": 1526}

**CC(=O)c1csc(N)n1**

{"ion_formed": "CC(=O)c1csc([NH-])n1", "atom": "N", "deprotonation_enthalpy_kj_per_mol": 1447}
{"ion_formed": "[CH2-]C(=O)c1csc(N)n1", "atom": "C", "deprotonation_enthalpy_kj_per_mol": 1522}

**CC(=O)c1csc(O)n1**

{"ion_formed": "CC(=O)c1csc([O-])n1", "atom": "O", "deprotonation_enthalpy_kj_per_mol": 1356}
{"ion_formed": "[CH2-]C(=O)c1csc(O)n1", "atom": "C", "deprotonation_enthalpy_kj_per_mol": 1509}

**CC(=O)c1csc([N+](=O)[O-])n1**

{"ion_formed": "[CH2-]C(=O)c1csc([N+](=O)[O-])n1", "atom": "C", "deprotonation_enthalpy_kj_per_mol": 1466}

**CC(=O)c1cscn1**

{"ion_formed": "[CH2-]C(=O)c1cscn1", "atom": "C", "deprotonation_enthalpy_kj_per_mol": 1512}

**CC(=O)c1nc(Br)cs1**

{"ion_formed": "[CH2-]C(=O)c1nc(Br)cs1", "atom": "C", "deprotonation_enthalpy_kj_per_mol": 1466}

**CC(=O)c1nc(C(C)(C)C)cs1**

{"ion_formed": "[CH2-]C(=O)c1nc(C(C)(C)C)cs1", "atom": "C", "deprotonation_enthalpy_kj_per_mol": 1492}

**CC(=O)c1nc(C(F)(F)F)cs1**

{"ion_formed": "[CH2-]C(=O)c1nc(C(F)(F)F)cs1", "atom": "C", "deprotonation_enthalpy_kj_per_mol": 1457}

**CC(=O)c1nc(C(N)=O)cs1**

{"ion_formed": "[CH2-]C(=O)c1nc(C(N)=O)cs1", "atom": "C", "deprotonation_enthalpy_kj_per_mol": 1461}
{"ion_formed": "CC(=O)c1nc(C([NH-])=O)cs1", "atom": "N", "deprotonation_enthalpy_kj_per_mol": 1479}
~~~

"Well," Robin pouted. "You deserve it! Next time you'll know better than to peep on a woman changing."

"I guess I did learn the consequences,"

"Well, anyway," Robin continued, looking red in the face. "You guys are leaving town?"

"We-" Martyn began.

"-are going to find a place, somewhere safe," Aron interrupted him. "Shit will continue going to hell if we choose to remain here."

"I see," Robin nodded. "That's for the best. Their masses might increase at any moment. It's better to keep moving."

"What about you? Got any plans?" Martyn glared at Aron for interrupting him. "If not, then–wanna join us?"

"Oh no…" she sounded reluctant. "I've got–help."

"Really?" Martyn looked surprised. "Who?"

"Friends of my father," Robin did not elaborate.

"Oh, how rude of me," Martyn slapped his forehead. "I'm so sorry–about what happened to your parents!"

"Oh, that's okay," Robin shrugged. "They are at rest now. I've buried them in the backyard."

"Oh, I'm sorry!"

"Dude, it's fine," Robin reassured. "We've all lost people. But this is no time to mourn."

"She's right," Aron looked outside through the window. "We can't stay here much longer. We need to acquire a set of wheels."

"Huh," Robin murmured. "I may have just the thing for you guys. Follow me!"

Robin turned around and walked away. The two looked at each other and shrugged. They followed her to a spacious garage. There was a car in the center of the room with a large sheet pulled over it.

"Your garage?" Martyn asked, looking around.

"I'm a bit of a grease monkey myself," Robin grinned.

Aron inspected the spare parts on the shelf.

"I want you guys to have this," Robin pulled the sheet off the car.

Aron whistled.

"What?!" Martyn freaked out. "You're kidding–right?"

"Um," Robin raised her eyebrows. "You wanted something bigger?"

"No! It's your dad's car!"

"It was," Robin pointed out.

"It's a freaking Maserati!" Martyn's eyes gleamed. "We can't take this. I mean, I can't even dream of riding a girl such as this one!"

Aron rolled his eyes.

"Well," Robin sighed. "It's gonna be a waste to have a car I worked on so much, to just sit around in the garage of an empty house!"

"You could take it with you–right?" Martyn asked.

"I don't really have a choice," Robin spoke low. "My help got their own ride. So-"

"Okay!" Martyn burst out. "Point clear, we'll take care of this beauty for you!"

"Nope," Aron shook his head. "We are not gonna do that."